Crazy Canucks - July 28

TashaS Posts: 199 Member
Good Morning Canucks!!

Another great week for me - down another 0.9lbs - now I only have another 1.5lbs of baby fat to loose. Feels pretty darn good to know that I'm so close to my pre-pregnancy weight... the smallest I had been in YEARS!!!

Also on a side note... I'm going to see Kid Rock & Bon Jovi tonight!!! OMG, I'm so excited! JBJ is the BEST!!!! :smooched:

Hope everyone had a good week. :happy:


  • goal30Lori
    goal30Lori Posts: 307 Member
    Hey!!! I am a crazy Canuck also!! way to go on the loss, and enjoy the concert!!!
  • jalara
    jalara Posts: 2,622 Member
    Also on a side note... I'm going to see Kid Rock & Bon Jovi tonight!!! OMG, I'm so excited! JBJ is the BEST!!!! :smooched:

    I just saw this and had to laugh! Kid Rock cancelled on Hlifax a couple of weeks ago, after the city spent WAY TOO MUCH $$ promoting him! Everyone got a refund though.

    Enjoy it! And well done on your loss!
  • Izzys_mom
    Izzys_mom Posts: 64 Member
    Well I have not lost anything this week. But after the weekend I had I am just glad that I didn't gain. Have a great time at the concert!!
  • misty589
    misty589 Posts: 319 Member
    Can I join in too? I'm from New Brunswick, fairly new at this, but doing okay. It's my weigh in day and I'm down another lb. It's my anniversary and dh and I are going to treego, can't wait!
  • TashaS
    TashaS Posts: 199 Member
    Can I join in too? I'm from New Brunswick, fairly new at this, but doing okay. It's my weigh in day and I'm down another lb. It's my anniversary and dh and I are going to treego, can't wait!

    Absolutely! Welcome Misty. :flowerforyou: Congrats on the loss and happy anniversary! :heart:

    Izzy great job on not gaining this week. I say as long as the scale isn't going up we must be doing something right! :happy:
  • Krystled
    Krystled Posts: 58
    It's so great to see our group getting bigger and bigger. Welcome all the new Canucks!
    Down 2lbs!!!!! :happy: Now to get through the long weekend with the family at the lake and keep it up. Great job to everyone, keep it up! Tasha, have fun tonight - so jealous - drive safe and I will see you at T's wedding if not before. :drinker:

    Go Canucks Go
  • lynzt16
    lynzt16 Posts: 48
    I saw Bon Jovi/Kid rock in Toronto recently! It was aweeeessooommeee! Hope you enjoy.

    I'm down 1.4 lbs since my last weigh in which was about 2 weeks ago which puts me under 150lbs! I havent weighed this little in yeaaarrrsss.
  • TerraEarth
    TerraEarth Posts: 16 Member
    I am not down anything this week. I had a stressful week writing the International Lactation Consultant Exam- fingers crossed that it went okay. I think the stress is helping me hold on to the weight, but I ate well and hope to see it gone next week! Congrats on the weight loss!
  • Corrie62
    Corrie62 Posts: 191
    Down 3.2...My weigh ins are Monday. Jumped on the scale at work today, and haven't yet lost anything this week. I suspect that is because I am not eating enough (???). I am off to Minot on Sunday with hubby. That will mean restaurant eating for 3 days...pray for me to make the right choices. I am going to try to utilize the fitness room and pool in the hotel in order to maintian my working out schedule.

    Have a great long weekend everyone.

To do.
Write out the line below that has "ring; -0.606;".

Input.
/*
**Heats of reaction, calculated (gas phase, 298.15 K, ±0.02 to 0.06 eV)**

reaction: type; heat of reaction (eV); ΔG (eV)
- COCC(=O)OCN(C)C + methane (C) → CC(=O)OCN(C)C + dimethyl ether (COC): exchange of groups with methane; 0.088; -0.010
- COCC(=O)OCN(C)C + chlorine (ClCl) → COCC(=O)OCN(C)CCl + hydrogen chloride (Cl): chlorination of a saturated carbon; -1.367; -1.329
- COCC(=O)OCN(C)C + methane (C) → CCOC + CN(C)COC=O: exchange of groups with methane; 0.258; 0.167
- COCC(=O)OCN(C)C + chlorine (ClCl) → CN(C)COC(=O)COCCl + hydrogen chloride (Cl): chlorination of a saturated carbon; -1.372; -1.334
- CC(C)(C)c1cc(C(=O)Nc2ccc3c(c2)CCNC3)cnc1Cl + methane (C) → Cc1cnc(Cl)c(C(C)(C)C)c1 + O=CNc1ccc2c(c1)CCNC2: exchange of groups with methane; 0.344; 0.166
- CC(C)(C)c1cc(C(=O)Nc2ccc3c(c2)CCNC3)cnc1Cl + chlorine (ClCl) → CC(C)(C)c1c(Cl)ncc(C(=O)Nc2ccc3c(c2)CCNC3)c1Cl + hydrogen chloride (Cl): chlorination of the aromatic ring; -0.606; -0.576
- CC(C)(C)c1cc(C(=O)Nc2ccc3c(c2)CCNC3)cnc1Cl + nitric acid (O[N+](=O)[O-]) → CC(C)(C)c1cc(C(=O)Nc2ccc3c(c2)CCNC3)c([N+](=O)[O-])nc1Cl + water (O): nitration of the aromatic ring with nitric acid; -1.073; -0.993
- CC(C)(C)c1cc(C(=O)Nc2ccc3c(c2)CCNC3)cnc1Cl + chlorine (ClCl) → CC(C)(C)c1cc(C(=O)Nc2ccc3c(c2)CCNC3Cl)cnc1Cl + hydrogen chloride (Cl): chlorination of a saturated carbon; -1.386; -1.361
- O=C(Cc1ccco1)SCC1CO1 + chlorine (ClCl) → O=C(Cc1occc1Cl)SCC1CO1 + hydrogen chloride (Cl): chlorination of the aromatic ring; -1.150; -1.127
- O=C(Cc1ccco1)SCC1CO1 + water (O) → O=C(Cc1ccco1)SCC(O)CO: opening of the epoxide with water; -1.077; -0.561
- O=C(Cc1ccco1)SCC1CO1 + nitric acid (O[N+](=O)[O-]) → O=C(Cc1occc1[N+](=O)[O-])SCC1CO1 + water (O): nitration of the aromatic ring with nitric acid; -1.245; -1.166
- C=Cc1nnco1 + hydrogen chloride (Cl) → ClCCc1nnco1: addition of hydrogen chloride to the C=C bond; -0.547; -0.115
- C=Cc1nnco1 + chlorine (ClCl) → C=Cc1nnc(Cl)o1 + hydrogen chloride (Cl): chlorination of the aromatic ring; -1.065; -1.044
- C=Cc1nnco1 + hydrogen bromide (Br) → BrCCc1nnco1: addition of hydrogen bromide to the C=C bond; -0.636; -0.204
- C=Cc1nnco1 + hydrogen bromide (Br) → CC(Br)c1nnco1: addition of hydrogen bromide to the C=C bond; -0.621; -0.169
- COC(=O)c1cnc(CN)cn1 + water (O) → methanol (CO) + NCc1cnc(C(=O)O)cn1: hydrolysis of the C(=O)-O bond; 0.115; 0.076
- COC(=O)c1cnc(CN)cn1 + nitric acid (O[N+](=O)[O-]) → COC(=O)c1cnc(CN)c([N+](=O)[O-])n1 + water (O): nitration of the aromatic ring with nitric acid; -1.088; -1.012
- COC(=O)c1cnc(CN)cn1 + chlorine (ClCl) → NCc1cnc(C(=O)OCCl)cn1 + hydrogen chloride (Cl): chlorination of a saturated carbon; -1.198; -1.162
- COC(=O)c1cnc(CN)cn1 + methane (C) → methyl formate (COC=O) + Cc1cnc(CN)cn1: exchange of groups with methane; 0.204; 0.086


Calculated tautomers (gas phase, 298.15 K, from a machine-learned potential, ±3 kJ/mol)

tautomer A: tautomer B; ΔH (A to B) (kJ/mol); ΔG (A to B) (kJ/mol)
Cc1cccc2ccc(C(=O)O)cc12: C=c1cccc2ccc(=C(O)O)cc12; 238; 235
Cc1cccc2ccc(C(=O)O)cc12: C=c1cccc2c1=CC(C(=O)O)C=C2; 200; 198
COC1COC2c3cn[nH]c3CC12F: COC1COC2c3c[nH]nc3CC12F; -4; -4
C=CCC1NC(=O)C1c1ccc(Cl)cc1: C=CCC1NC(O)=C1c1ccc(Cl)cc1; 107; 106
C=CCC1NC(=O)C1c1ccc(Cl)cc1: C=CCC1N=C(O)C1c1ccc(Cl)cc1; 63; 63
*/

Result.
- CC(C)(C)c1cc(C(=O)Nc2ccc3c(c2)CCNC3)cnc1Cl + chlorine (ClCl) → CC(C)(C)c1c(Cl)ncc(C(=O)Nc2ccc3c(c2)CCNC3)c1Cl + hydrogen chloride (Cl): chlorination of the aromatic ring; -0.606; -0.576